Originally posted on December 13, 2015 @ 3:34 AM
What follows is calculated results that someone left in the article.
=====
**Conformers (calculated, gas phase, atoms numbered as in the SMILES, hydrogens last, machine-learned potential, ±0.004 eV)**

N[C@@H]1CCC[C@H](Cc2ccccc2)C1:

| conformer | shape | ΔE (eV) |
| --- | --- | --- |
| 1 | H15-N1-C2-C3 -179°; C5-C6-C7-C8 173°; C6-C7-C8-C9 103°; N1 on C2 equatorial; C7 on C6 equatorial | 0.000 |
| 2 | H15-N1-C2-C3 -56°; C5-C6-C7-C8 63°; C6-C7-C8-C9 74°; N1 on C2 equatorial; C7 on C6 equatorial | 0.014 |
| 3 | H15-N1-C2-C3 -56°; C5-C6-C7-C8 -62°; C6-C7-C8-C9 -88°; N1 on C2 equatorial; C7 on C6 equatorial | 0.038 |
| 4 | H15-N1-C2-C3 -179°; C5-C6-C7-C8 -62°; C6-C7-C8-C9 91°; N1 on C2 equatorial; C7 on C6 equatorial | 0.039 |
| 5 | H15-N1-C2-C3 62°; C5-C6-C7-C8 -64°; C6-C7-C8-C9 89°; N1 on C2 equatorial; C7 on C6 equatorial | 0.041 |

C=CCc1ccc(CC#N)cc1:

| conformer | shape | ΔE (eV) |
| --- | --- | --- |
| 1 | C1-C2-C3-C4 -120°; C2-C3-C4-C5 -129°; C6-C7-C8-C9 -6° | 0.000 |
| 2 | C1-C2-C3-C4 0°; C2-C3-C4-C5 -89°; C6-C7-C8-C9 89° | 0.021 |
| 3 | C1-C2-C3-C4 -1°; C2-C3-C4-C5 89°; C6-C7-C8-C9 89° | 0.022 |
| 4 | C1-C2-C3-C4 -119°; C2-C3-C4-C5 52°; C6-C7-C8-C9 -77° | 0.024 |
| 5 | C1-C2-C3-C4 120°; C2-C3-C4-C5 106°; C6-C7-C8-C9 115° | 0.024 |

C/C=C(/O)CCN:

| conformer | shape | ΔE (eV) |
| --- | --- | --- |
| 1 | C2-C3-O4-H12 -166°; C2-C3-C5-C6 129°; C3-C5-C6-N7 69°; C5-C6-N7-H17 -169°; hydrogen bond O4-H···N7 1.87 Å | 0.000 |
| 2 | C2-C3-O4-H12 -159°; C2-C3-C5-C6 108°; C3-C5-C6-N7 52°; C5-C6-N7-H17 -93°; hydrogen bond O4-H···N7 2.04 Å | 0.083 |
| 3 | C2-C3-O4-H12 -2°; C2-C3-C5-C6 104°; C3-C5-C6-N7 -67°; C5-C6-N7-H17 62° | 0.091 |
| 4 | C2-C3-O4-H12 -2°; C2-C3-C5-C6 102°; C3-C5-C6-N7 177°; C5-C6-N7-H17 -68° | 0.136 |
| 5 | C2-C3-O4-H12 1°; C2-C3-C5-C6 84°; C3-C5-C6-N7 58°; C5-C6-N7-H17 57° | 0.138 |

C/C=C(\O)CCN:

| conformer | shape | ΔE (eV) |
| --- | --- | --- |
| 1 | C2-C3-O4-H12 165°; C2-C3-C5-C6 -129°; C3-C5-C6-N7 -68°; C5-C6-N7-H17 168°; hydrogen bond O4-H···N7 1.88 Å | 0.000 |
| 2 | C2-C3-O4-H12 0°; C2-C3-C5-C6 111°; C3-C5-C6-N7 -67°; C5-C6-N7-H17 60° | 0.154 |
| 3 | C2-C3-O4-H12 174°; C2-C3-C5-C6 109°; C3-C5-C6-N7 -66°; C5-C6-N7-H17 176° | 0.190 |
| 4 | C2-C3-O4-H12 0°; C2-C3-C5-C6 113°; C3-C5-C6-N7 179°; C5-C6-N7-H17 57° | 0.191 |
| 5 | C2-C3-O4-H12 0°; C2-C3-C5-C6 114°; C3-C5-C6-N7 -179°; C5-C6-N7-H17 -66° | 0.196 |

O=C(CO)[C@@H](O)Cl:

| conformer | shape | ΔE (eV) |
| --- | --- | --- |
| 1 | O1-C2-C3-O4 -5°; C2-C3-O4-H10 6°; O1-C2-C5-O6 -17°; C2-C5-O6-H12 27°; hydrogen bond O4-H···O1 2.09 Å; hydrogen bond O6-H···O1 2.11 Å | 0.000 |
| 2 | O1-C2-C3-O4 148°; C2-C3-O4-H10 -84°; O1-C2-C5-O6 -15°; C2-C5-O6-H12 25°; hydrogen bond O6-H···O1 2.08 Å | 0.107 |
| 3 | O1-C2-C3-O4 5°; C2-C3-O4-H10 -4°; O1-C2-C5-O6 144°; C2-C5-O6-H12 70°; hydrogen bond O4-H···O1 2.05 Å | 0.174 |
| 4 | O1-C2-C3-O4 -141°; C2-C3-O4-H10 87°; O1-C2-C5-O6 126°; C2-C5-O6-H12 47°; hydrogen bond O6-H···O4 1.94 Å | 0.195 |

C=C/C=C(/OC(C)=O)C(=O)CF:

| conformer | shape | ΔE (eV) |
| --- | --- | --- |
| 1 | C1-C2-C3-C4 -180°; C3-C4-O5-C6 -140°; C4-O5-C6-C7 -175°; C3-C4-C9-O10 29°; C4-C9-C11-F12 9° | 0.000 |
| 2 | C1-C2-C3-C4 -179°; C3-C4-O5-C6 142°; C4-O5-C6-C7 176°; C3-C4-C9-O10 -31°; C4-C9-C11-F12 -7° | 0.000 |
| 3 | C1-C2-C3-C4 179°; C3-C4-O5-C6 66°; C4-O5-C6-C7 171°; C3-C4-C9-O10 20°; C4-C9-C11-F12 45° | 0.067 |
| 4 | C1-C2-C3-C4 179°; C3-C4-O5-C6 -138°; C4-O5-C6-C7 -175°; C3-C4-C9-O10 -128°; C4-C9-C11-F12 8° | 0.090 |
| 5 | C1-C2-C3-C4 178°; C3-C4-O5-C6 137°; C4-O5-C6-C7 174°; C3-C4-C9-O10 125°; C4-C9-C11-F12 168° | 0.123 |

-----
=====
Work Life Balance – What’s The Message?
There is a lot of talk these days in organisations about ‘work-life balance’. You can attend training courses (short online courses are the best I find if you want to make major changes in your life
), participate in coaching programs and even enrol in courses run by universities. There seems to be a myriad of help available if you want to find the right balance in your life between work and life.
But what is the real message when organisations talk of ‘work-life balance’? Is it some magical formula for better time management? Is it better organising things so you spend more time doing the things you enjoy? Is it about ‘choosing’ life rather than work at important times?
Or, is ‘work-life balance’ just another slogan developed with the aim of pretending that the health and wellbeing of people is a care for the organisation? I do wonder when I hear of how some leaders in organisations talk of ‘work-life balance’.
For example, I recently came across this article from the Business Insider Website which is titled 17 Highly Successful Executives Explain How They Balance Work and Life. In particular, I was struck by one of the ‘solutions’ to ‘work-life balance’ offered up in the article by Marissa Mayer, CEO of Yahoo, who described one key strategy in achieving ‘work-life balance’ as:
Marissa Mayer took only two weeks’ maternity leave when her son was born. But she didn’t compromise on spending time with her newborn: She had a nursery built next to her office.
Of course not everyone has the opportunity to bring their children to work. For those workers, Mayer offers a simple suggestion: ‘Find your rhythm.’
So, ‘work-life balance’ is really easy, you simply build a nursery in order to take care of the challenges of looking after a newborn child, or if for some strange reason this is out of reach for you, an even simpler suggestion is to ‘find your rhythm’. There you have it, work-life balance’ achieved in a couple of simple steps. I wonder why we complicate things in life sometimes when simple answers are right there in front of us.
I wonder what message this CEO is trying to portray in sharing this story? Is it that if she, as a busy CEO with a newborn child, can get her life ‘balanced’ and in control, so should you? I didn’t hear a story of ‘work-life balance’ when I read this article, instead I heard a story of control, wealth and power. Funny how we can say one thing but really mean another.
Another example of organisations talking ‘work-life balance’ but really meaning something different is within a large organisation in Australia. I was talking with one of their managers this week and they told me how they “continually bang on about work-life balance, but nothing really changes”. When I asked them what this meant, they said there were no changes to the requirement to work six days per week and 12 hours per day and no changes to the mandatory taking of leave when it suited the organisation, just a mantra that everyone must take ‘work-life balance’ seriously. I really have no idea what this organisation means when they talk of ‘work-life balance’, but it doesn’t seem to have much to do with looking after the health and wellbeing of people working in it. Maybe what they really mean is that they need to better ‘balance’ their leave liabilities?
Maybe ‘work-life balance’ for senior leaders in some organisations is just another myth that they want to believe in and perpetuate through their organisation? Maybe one of the sacrifices one needs to make to ‘make it to the top’, is a life with little ‘balance’ between work and life?
I’m reminded of the story of Brenda Barnes who was the President of Sara Lee Corporation during the time I worked there some years ago. Brenda visited Australia in 2009 for a series of meetings where she shared updates on company performance, talked of plans for the future, recognised achievements by our local team and fielded questions from the staff. I asked Brenda a question about how she goes about achieving ‘work-life balance’. So how did Brenda answer my question?
One might think that she would come out with an amazing array of time management techniques that she employs and talk of discipline and order. How wrong was I to think this is how she would answer. Instead, in a pleasingly honest way Brenda responded by saying something like: “For me, there is no such thing as work-life balance. In times gone by I used to play golf on Saturday’s but that’s now gone. My daughter is taken care of by a Nanny, and I barely fit in exercise between the hectic schedule of work that includes so much travel. I’m sorry to be the bearer of bad news, but as the President of a large corporation, work-life balance just doesn’t exist.”
While a little shocked at first, I later reflected on Brenda’s answer and though how refreshing it was to hear honesty and frankness; there was no spin in her answer, just rawness and reality. There was no talk of how amazing she was and making those listening feel less adequate, in fact, the impression she left me with was that it was a hard slog and instead of balance, she actually compromised, and compromised a lot. It was different to the story of the other CEO.
I left Sara Lee soon after this and I was surprised to learn that not too long after meeting Brenda that: “In May 2010, Sara Lee CEO Brenda Barnes was at a Tuesday-night training session at a gym in suburban Chicago. She stepped away from the bench press, dragged her left foot, and collapsed to the floor. She couldn’t get up.” (source – http://fortune.com/2012/09/24/the-rehabilitation-of-brenda-barnes/)
It seems those compromises had an unfortunate impact on Brenda’s life. Her many years of travel and hard work resulted in a serious illness that she is still dealing with today. Could it be that the stroke made Brenda’s life better, as it has been reported that; “Today Barnes is in some ways healthier than she’s ever been. “I may not be able to move every part of my body, but I feel great,” she says. She is sleeping 10 to 12 hours a night instead of six. Sleep is such a healer.”
When organisations talk of ‘work-life balance’ what is the real message? What is the discourse? Is there action accompanying the message or is it just rhetoric? If organisations cared for better ‘work-life balance’ would they talk more of autonomy support (Deci) and allow people to have more control and choice in what they do?
I wonder whether instead of talking of ‘work-life balance’, our focus should be on what brings meaning to our life, including work? Are organisations interested in this, or is the focus on efficiency? Should we spend more time critically thinking about what our purpose is and what we can do to achieve it? Is life really balanced? Or, is it a constant journey where we have to navigate through ‘messiness’, learning and discovering things as we go?
What does ‘work-life balance’ mean for you?
We’d love to hear your thoughts, experiences and comments.